Write out the line further on that has "2.59–3.25".

=====
Mixtures of solids and their lowest-energy products at 0 K (calculated, machine-learned potential)

AlI3 + Hg2I2: no products of lower energy found

GaCl3 + Dy = Ga + DyCl3
Formation energies (kJ/mol): GaCl3 -522; Dy 0; Ga 0; DyCl3 -1013.
ΔE = 1×(0) + 1×(-1013) − 1×(-522) − 1×(0) = -491 ± 10 kJ/mol

TiCl4 + AuCl3: no products of lower energy found

---

AlI3 + Pb: no products of lower energy found
3 Sb2O5 + 9 CoO ⟶ Co7Sb2O12 + 2 CoSb2O6   -582 ± 60 kJ/mol
ZrTe2 + Hg: no products of lower energy found

---

AlI3 + MnI2: no products of lower energy found
Pr2O3 + Eu: no products of lower energy found
8 Pr2S3 + 8 GeS2 -> Pr12Ge5S28 + Pr4Ge3S12   -1.50 ± 0.9 eV
WS2 + BeS: no products of lower energy found

---

Li6AsS5I polymorphs (±7 meV/atom)

a) Cc, 260.4 Å³ per formula unit, relative energy 0 meV/atom; a = 12.413 Å, b = 7.093 Å, c = 12.509 Å, β = 108.9 °
   Li: 3 S at 2.35–2.48 Å, 1 I at 2.90–3.03 Å
   As: 4 S at 2.16 Å
   S: 0 to 1 As at 2.16 Å, 3 to 6 Li at 2.35–2.48 Å
   I: 6 Li at 2.90–3.03 Å

b) P1, 261.3 Å³ per formula unit, relative energy 1 meV/atom; a = 7.089 Å, b = 7.155 Å, c = 7.158 Å, α = 61.0 °, β = 61.0 °, γ = 60.4 °
   Li: 3 S at 2.35–2.50 Å, 1 I at 2.91–3.01 Å
   As: 4 S at 2.15 Å
   S: 3 to 6 Li at 2.35–2.50 Å, 0 to 1 As at 2.15 Å
   I: 6 Li at 2.91–3.01 Å

---

AsI2F6 polymorphs

1) P1, 176.1 Å³ per formula unit, relative energy 209 meV/atom; a = 7.215 Å, b = 7.244 Å, c = 7.451 Å, α = 77.7 °, β = 78.0 °, γ = 69.3 °
   As: 5 F at 1.73–1.81 Å, 1 As at 2.43 Å
   I: 0 to 2 F at 1.91–2.34 Å, 1 I at 2.63 Å
   F: 0 to 1 As at 1.73–1.81 Å, 0 to 1 I at 1.91–2.34 Å

2) C2/m, 173.2 Å³ per formula unit, relative energy 0 meV/atom; a = 12.135 Å, b = 10.015 Å, c = 5.900 Å, β = 105.0 °
   As: 6 F at 1.70–1.74 Å
   I: 2 I at 2.59–3.25 Å
   F: 1 As at 1.70–1.74 Å

3) P1, 178.9 Å³ per formula unit, relative energy 44 meV/atom; a = 6.624 Å, b = 7.659 Å, c = 8.358 Å, α = 108.8 °, β = 93.3 °, γ = 114.0 °
   As: 6 F at 1.71–1.75 Å
   I: 1 to 3 I at 2.65–2.96 Å
   F: 1 As at 1.71–1.75 Å

---

Median bond lengths in relaxed crystals

bond,neighbours,"average length, median (Å)","average length, middle 80% (Å)",crystals,example
As(III)–I,6,2.82,2.82–2.82,8,Rb3AsI6
Sb(III)–I,6,2.97,2.96–3.01,20,K2LiSbI6
Bi(III)–I,6,3.05,3.02–3.09,26,Cs2AgBiI6

-----

Median bond lengths in relaxed crystals (computed, from a machine-learned potential)

| bond | neighbours | average length, median (Å) | average length, middle 80% (Å) | crystals | example |
| --- | --- | --- | --- | --- | --- |
| B–N | 2 | 1.34 | 1.33–1.35 | 48 | Sr2BN2I |
| B–N | 3 | 1.45 | 1.43–1.47 | 36 | W4BN9 |
| B–N | 4 | 1.62 | 1.53–1.64 | 13 | Ga3BN4 |
=====

   I: 2 I at 2.59–3.25 Å